Apple Stock Prediction 2025, 2026, 2030

Apple Stock Prediction 2025, 2026, 2030

  • The price prediction of Apple Stock looks bullish in the long term.
  • The average price level of Apple stock can reach $234.72 in 2025.
  • The maximum price level of Apple stock can reach $283.41 in 2025.
  • Apple Stock can reach the target of $500 in 2030.

Apple is one of the best-performing technology stocks in the market. If you’re looking for the price prediction of Apple stock in the long term, this analysis can be helpful for you. Our prediction is based on a deep technical analysis and the current performance of Apple stock. We have also used an AI algorithm to predict the future of Apple stock.

Apple stock prediction

Year Minimum Price Average Price Maximum Price
2024 $237.46 $264.72 $283.41
2025 $267.09 $284.53 $302.24
2026 $284.16 $326.37 $354.71
2027 $338.25 $367.12 $416.36
2028 $402.17 $432.28 $464.57
2029 $459.26 $487.65 $513.61
2030 $492.08 $526.79 $559.83
2035 $642.39 $676.63 $705.32


Apple stock prediction 2025

The performance of Apple can be bullish in 2025. The average price of Apple stock can reach $264.72 in 2025. If current growth continues, our maximum prediction for Apple is $283.41 in 2025. The minimum price level of Apple can be around $237.46 if the market turns bearish. However, if the market gets bullish, Apple may surge more than our prediction in 2025.

Apple stock prediction 2026

As per our Apple prediction, their prices can hit a new ATH level this year. If the market performs as per our calculation the maximum value of Apple may touch $302.24 in 2026. The year 2026 can end with an average value of $284.53 in 2026. However, if the market turns bearish, the minimum value of Apple can be traded at around $267.09.

Apple stock prediction 2027

Unrelated to the text above, simulation data:
Calculated positions (pm), molecules relaxed and distorted. Atoms in the order of the SMILES, hydrogens last

C[C@H]1C[C@@H]1C(=O)O

Relaxed:
C1: at (4.8, -111.8, 175.3)
C2: at (-2.8, -81.1, 28.5)
C3: at (-127.5, -25.6, -29.9)
C4: at (-5.9, 63.7, -15.3)
C5: at (66.0, 97.6, -139.3)
O6: at (77.2, 25.8, -235.6)
O7: at (120.4, 221.0, -134.3)
H8: at (-53.9, -40.0, 232.7)
H9: at (-34.7, -211.3, 195.9)
H10: at (107.5, -108.0, 211.4)
H11: at (54.3, -145.0, -37.4)
H12: at (-153.2, -53.6, -131.0)
H13: at (-210.0, -5.1, 36.6)
H14: at (-7.0, 139.7, 61.2)
H15: at (164.9, 233.9, -219.1)

61 zJ higher:
C1: at (4.8, -111.8, 175.3)
C2: at (-2.8, -81.1, 28.5)
C3: at (-127.5, -25.6, -29.9)
C4: at (-5.9, 63.7, -15.3)
C5: at (66.0, 97.6, -139.3)
O6: at (77.2, 25.8, -235.6)
O7: at (120.4, 221.0, -134.3)
H8: at (-53.9, -40.0, 232.7)
H9: at (-34.7, -211.3, 195.9)
H10: at (107.5, -108.0, 211.4)
H11: at (54.3, -145.0, -37.4)
H12: at (-150.0, -50.2, -118.8)
H13: at (-210.0, -5.1, 36.6)
H14: at (-7.0, 139.7, 61.2)
H15: at (164.9, 233.9, -219.1)

C/N=C(\CCO)CCC#N

224 zJ higher:
C1: at (-67.6, 7.0, 243.0)
N2: at (-19.8, 76.8, 131.1)
C3: at (56.2, 32.1, 47.3)
C4: at (103.4, -116.9, 35.7)
C5: at (12.2, -199.6, -37.7)
O6: at (-6.5, -171.5, -173.6)
C7: at (101.5, 117.2, -75.4)
C8: at (-9.5, 215.3, -114.9)
C9: at (-133.1, 135.7, -163.3)
N10: at (-216.1, 64.3, -203.7)
H11: at (13.4, -30.1, 304.0)
H12: at (-117.9, -88.4, 216.0)
H13: at (-127.0, 61.2, 310.6)
H14: at (117.4, -160.3, 139.0)
H15: at (195.4, -111.9, -12.4)
H16: at (45.0, -309.9, -35.4)
H17: at (-98.6, -193.8, 7.4)
H18: at (-84.3, -114.1, -188.3)
H19: at (180.5, 180.9, -44.6)
H20: at (122.5, 57.4, -150.0)
H21: at (10.3, 284.8, -189.3)
H22: at (-44.2, 284.0, -35.1)

Relaxed:
C1: at (-63.6, -0.2, 243.8)
N2: at (-21.9, 81.1, 130.5)
C3: at (52.9, 29.6, 41.3)
C4: at (100.6, -113.3, 37.4)
C5: at (1.8, -203.0, -38.0)
O6: at (-7.8, -168.5, -174.9)
C7: at (94.2, 118.3, -74.4)
C8: at (-17.5, 214.7, -114.6)
C9: at (-132.3, 137.5, -162.2)
N10: at (-217.3, 68.0, -198.6)
H11: at (22.0, -36.5, 301.1)
H12: at (-122.2, -86.6, 212.2)
H13: at (-125.3, 60.3, 309.5)
H14: at (113.5, -152.6, 138.3)
H15: at (196.9, -118.6, -13.5)
H16: at (37.2, -305.9, -32.9)
H17: at (-96.3, -198.9, 9.7)
H18: at (-85.3, -113.0, -188.0)
H19: at (182.1, 176.0, -45.0)
H20: at (122.2, 56.2, -159.4)
H21: at (15.2, 281.8, -193.8)
H22: at (-48.9, 273.3, -28.5)

Apple prices may soar and cross the last ATH this year. As per our price prediction, the average value of Apple stock can be around $367.12. While the minimum value of AAPL can be around $338.25. If the market sees some good movement the value of AAPL may skyrocket and surpass most price predictions. As per our calculation, the maximum value of AAPL stock can be around $416.36.

Apple stock prediction 2028

Apple is a promising tech giant in its segment and has the potential to touch great highs in the long term. As per our price prediction, the average value of AAPL stock can be around $432.28 in 2028. If the market turns bullish the maximum price of Apple stock may touch $464.57. However, if the market doesn’t perform as per our expectation the minimum price of AAPL stock can be around $402.17.

Apple stock prediction 2029

Apple can be a profitable investment in the long term. As per our prediction, the maximum value of AAPL stocks can be around $513.61. The average value of Apple can be around $487.65 if everything goes as per our calculations. However, if the market sees bearish events the minimum value of AAPL stock can be down up to $459.26. If more investors are attracted to Apple in between these years the value of Apple can be much higher in 2027 than our prediction.

Apple stock prediction 2030

Apple stock can give great returns if you can hold it till 2030. As per our long-term AAPL stock prediction, their value can hit a new ATH level this year. In 2030, we may expect an average value of $526.79 for Apple. If the market gets bullish, Apple may surge more than our prediction. The maximum value of Apple can be around $559.83 in 2030. However, the minimum value of Apple can be around $492.02 if the market turns bearish.

Apple stock prediction 2035

It’s not easy to make long-term predictions, so we shall calculate with the current performance. As per our prediction, the average value of Apple stock can be around $558.21 in 2035. The year can end with a maximum value of $580.26 if there is any bullish event. However, if a bearish environment continues in the market the minimum value of AAPL stock can be around $534.18 in 2035.

Is Apple a good stock to buy?

Apple stock has a great past and it has grown every year if we measure its past 10 years of performance. The investors have made great profits by holding Apple stock it in the long term. Apple is one of the most promising companies in its segment that can surprise its investors.

As per our prediction, the long-term investment in Apple stock appears to be a good option to consider. However, stock predictions are not always accurate. If you are a smart investor and believe in making long-term investments, Apple can be a great choice. Before making any investment decision in Apple or any other stock proper risk management is suggested.

Will Apple stock reach $500?

Apple stocks have already crossed $260 in 2024. If we measure the current performance, we can say that Apple has the potential to reach the target of $500. As per our long-term prediction, Apple is not going to touch the target of $500 very soon. However, Apple stock can reach its target of $500 between 2027 to 2030.

As we have seen in the past, a great bull run or bear rally can destroy all the stock predictions in seconds so it’s not easy to say that the predictions can be accurate. If more investors are attracted to Apple stocks and pump their investment, the value of Apple can skyrocket and it may hit the target of $500 before our prediction.


What is the latest price target for Apple?

Many analysts in the market have given different price targets for Apple (AAPL) stock. The latest average price target for Apple (AAPL) is $250.24.

Will Apple skyrocket?

It’s not easy to predict the accurate price behavior of Apple or any other stock. However, Apple is one of the most trusted stocks in the current market and in the stock market, nothing is impossible. The current market sentiments look bullish and Apple stock can skyrocket at any time this year.

Will Apple crash?

The financial health of Apple is top-notch and it is one of the largest companies in the world by the market cap. According to some market analysts along with other tech stocks, Apple stock will hardly crash. As per the current market situation, Apple stock is showing strong bullish signals, so it’s unlikely to crash.

Where will Apple be in 5 years?

The long-term prediction for Apple looks bullish but the actual value of AAPL stock in five years depends on many factors like the company’s financial performance, demand, and supply of Apple products. As per our price prediction, the maximum price level of Apple can be between $400 to $500 in the next 5 years, if current growth continues.

Where will Apple be in 10 years?

If we measure the current performance of Apple and the current market situation the long-term prediction of Apple stock looks bullish. The market movement can be positive in the upcoming months. If the current performance continues, Apple will cross $800 in the next 10 years.

Is Apple a good long-term investment?

A long-term investment in Apple stocks looks profitable. As we have measured the performance of Apple year by year it has gained continuously. If Apple products attract more customers or more investors are attracted to the AAPL stock the value of Apple stocks may skyrocket in upcoming years.

Is Apple stock undervalued?

Many market analysts think Apple stock is currently undervalued by 40%. The main reason behind this assumption is the financial health and market cap of Apple which is huge but the stock value looks quite low.